Copy the lines further down exactly.

## Crystal structures (calculated, ±5 kJ/mol per atom)

### FeMo2O10
Space group P-1 (No. 2), 26 atoms in the conventional cell
Cell: a = 6.105 Å, b = 6.529 Å, c = 9.917 Å, α = 78.55 °, β = 77.09 °, γ = 71.64 °
Fe ×2 at 0.1149 0.0607 0.5912; neighbours 6 O at 1.63–2.13 Å
Mo ×2 at 0.6748 0.5533 0.6847; neighbours 4 O at 1.68–1.93 Å
Mo ×2 at 0.7371 0.8654 0.9019; neighbours 6 O at 1.71–2.37 Å
O ×2 at 0.1852 0.8674 0.4850; neighbours 2 Fe at 1.69–2.02 Å
O ×2 at 0.3256 0.0060 0.6803; neighbours 1 Fe at 1.63 Å
O ×2 at 0.9031 0.3126 0.6978; neighbours 1 Mo at 1.75 Å, 1 Fe at 2.06 Å
O ×2 at 0.4368 0.4979 0.6593; neighbours 1 Mo at 1.68 Å
O ×2 at 0.7767 0.7328 0.5449; neighbours 1 Mo at 1.76 Å, 1 Fe at 1.88 Å
O ×2 at 0.6023 0.6746 0.8573; neighbours 2 Mo at 1.86–1.93 Å
O ×2 at 0.8804 0.6418 0.0673; neighbours 1 O at 1.32 Å, 1 Mo at 2.11 Å
O ×2 at 0.9313 0.8290 0.0511; neighbours 1 O at 1.32 Å, 1 Mo at 2.03 Å
O ×2 at 0.9567 0.8702 0.7617; neighbours 1 Mo at 1.71 Å, 1 Fe at 2.13 Å
O ×2 at 0.5532 0.1279 0.8943; neighbours 2 Mo at 1.73–2.37 Å
Volume 181.1 Å³ per formula unit, formation energy -1504 kJ/mol

---

### Ta9PO25
Space group C2 (No. 5), 70 atoms in the conventional cell
Cell: a = 21.974 Å, b = 3.833 Å, c = 15.538 Å, β = 135.00 °
Ta ×2 at 0.5000 0.5339 0.5000; neighbours 6 O at 1.83–2.01 Å
Ta ×4 at 0.2199 0.0062 0.8279; neighbours 6 O at 1.82–2.23 Å
Ta ×4 at 0.3292 0.9967 0.7143; neighbours 6 O at 1.80–2.24 Å
Ta ×4 at 0.3851 0.4998 0.0559; neighbours 6 O at 1.80–2.24 Å
Ta ×4 at 0.3921 0.4906 0.6119; neighbours 6 O at 1.82–2.23 Å
P ×2 at 0.5000 0.7485 0.0000; neighbours 4 O at 1.53 Å
O ×2 at 0.5000 0.0107 0.5000; neighbours 2 Ta at 1.83–2.01 Å
O ×4 at 0.1161 0.0041 0.6694; neighbours 2 Ta at 1.82–1.99 Å
O ×4 at 0.2209 0.9814 0.5445; neighbours 2 Ta at 1.88–1.94 Å
O ×4 at 0.2533 0.5072 0.8660; neighbours 3 Ta at 1.98–2.24 Å
O ×4 at 0.2804 0.0055 0.7706; neighbours 2 Ta at 1.80–2.06 Å
O ×4 at 0.3236 0.5149 0.1027; neighbours 2 Ta at 1.88–1.94 Å
O ×4 at 0.3451 0.4883 0.7003; neighbours 3 Ta at 1.96–2.23 Å
O ×4 at 0.3553 0.0084 0.0102; neighbours 3 Ta at 1.96–2.23 Å
O ×4 at 0.3872 0.9895 0.6405; neighbours 3 Ta at 1.98–2.24 Å
O ×4 at 0.4342 0.5297 0.9843; neighbours 1 P at 1.53 Å, 1 Ta at 2.03 Å
O ×4 at 0.4499 0.9672 0.8841; neighbours 1 P at 1.53 Å, 1 Ta at 2.03 Å
O ×4 at 0.4467 0.4984 0.5627; neighbours 2 Ta at 1.82–1.99 Å
O ×4 at 0.4902 0.4906 0.2098; neighbours 2 Ta at 1.80–2.06 Å
Volume 462.7 Å³ per formula unit, formation energy -10223 kJ/mol

---

### ZrS3
Space group P2_1/m (No. 11), 8 atoms in the conventional cell
Cell: a = 5.116 Å, b = 3.613 Å, c = 8.935 Å, β = 97.46 °
Zr ×2 at 0.7850 0.7500 0.6554; neighbours 8 S at 2.60–2.71 Å
S ×2 at 0.3745 0.7500 0.1668; neighbours 1 S at 2.07 Å, 2 Zr at 2.61 Å
S ×2 at 0.7374 0.2500 0.4449; neighbours 4 Zr at 2.60–2.71 Å
S ×2 at 0.0297 0.2500 0.8298; neighbours 1 S at 2.07 Å, 2 Zr at 2.60 Å
Volume 81.9 Å³ per formula unit, formation energy -549 kJ/mol

---

### C3N
Space group Imma (No. 74), 16 atoms in the conventional cell
Cell: a = 6.319 Å, b = 6.777 Å, c = 3.341 Å
C ×4 at 0.5000 0.7500 0.6758; neighbours 1 N at 1.33 Å, 2 C at 1.43 Å
C ×8 at 0.5000 0.9000 0.9790; neighbours 2 C at 1.36–1.43 Å, 1 N at 1.43 Å
N ×4 at 0.0000 0.7500 0.2214; neighbours 3 C at 1.33–1.43 Å
Volume 35.8 Å³ per formula unit, formation energy 281 kJ/mol

---

### AlH16C2P2N3O8
Space group P2_12_12_1 (No. 19), 256 atoms in the conventional cell
Cell: a = 8.417 Å, b = 16.641 Å, c = 17.171 Å

## Crystal structures (calculated, ±5 kJ/mol per atom)

### FeMo2O10
Space group P-1 (No. 2), 26 atoms in the conventional cell
Cell: a = 6.105 Å, b = 6.529 Å, c = 9.917 Å, α = 78.55 °, β = 77.09 °, γ = 71.64 °
Fe ×2 at 0.1149 0.0607 0.5912; neighbours 6 O at 1.63–2.13 Å
Mo ×2 at 0.6748 0.5533 0.6847; neighbours 4 O at 1.68–1.93 Å
Mo ×2 at 0.7371 0.8654 0.9019; neighbours 6 O at 1.71–2.37 Å
O ×2 at 0.1852 0.8674 0.4850; neighbours 2 Fe at 1.69–2.02 Å
O ×2 at 0.3256 0.0060 0.6803; neighbours 1 Fe at 1.63 Å
O ×2 at 0.9031 0.3126 0.6978; neighbours 1 Mo at 1.75 Å, 1 Fe at 2.06 Å
O ×2 at 0.4368 0.4979 0.6593; neighbours 1 Mo at 1.68 Å
O ×2 at 0.7767 0.7328 0.5449; neighbours 1 Mo at 1.76 Å, 1 Fe at 1.88 Å
O ×2 at 0.6023 0.6746 0.8573; neighbours 2 Mo at 1.86–1.93 Å
O ×2 at 0.8804 0.6418 0.0673; neighbours 1 O at 1.32 Å, 1 Mo at 2.11 Å
O ×2 at 0.9313 0.8290 0.0511; neighbours 1 O at 1.32 Å, 1 Mo at 2.03 Å
O ×2 at 0.9567 0.8702 0.7617; neighbours 1 Mo at 1.71 Å, 1 Fe at 2.13 Å
O ×2 at 0.5532 0.1279 0.8943; neighbours 2 Mo at 1.73–2.37 Å
Volume 181.1 Å³ per formula unit, formation energy -1504 kJ/mol

---

### Ta9PO25
Space group C2 (No. 5), 70 atoms in the conventional cell
Cell: a = 21.974 Å, b = 3.833 Å, c = 15.538 Å, β = 135.00 °
Ta ×2 at 0.5000 0.5339 0.5000; neighbours 6 O at 1.83–2.01 Å
Ta ×4 at 0.2199 0.0062 0.8279; neighbours 6 O at 1.82–2.23 Å
Ta ×4 at 0.3292 0.9967 0.7143; neighbours 6 O at 1.80–2.24 Å
Ta ×4 at 0.3851 0.4998 0.0559; neighbours 6 O at 1.80–2.24 Å
Ta ×4 at 0.3921 0.4906 0.6119; neighbours 6 O at 1.82–2.23 Å
P ×2 at 0.5000 0.7485 0.0000; neighbours 4 O at 1.53 Å
O ×2 at 0.5000 0.0107 0.5000; neighbours 2 Ta at 1.83–2.01 Å
O ×4 at 0.1161 0.0041 0.6694; neighbours 2 Ta at 1.82–1.99 Å
O ×4 at 0.2209 0.9814 0.5445; neighbours 2 Ta at 1.88–1.94 Å
O ×4 at 0.2533 0.5072 0.8660; neighbours 3 Ta at 1.98–2.24 Å
O ×4 at 0.2804 0.0055 0.7706; neighbours 2 Ta at 1.80–2.06 Å
O ×4 at 0.3236 0.5149 0.1027; neighbours 2 Ta at 1.88–1.94 Å
O ×4 at 0.3451 0.4883 0.7003; neighbours 3 Ta at 1.96–2.23 Å
O ×4 at 0.3553 0.0084 0.0102; neighbours 3 Ta at 1.96–2.23 Å
O ×4 at 0.3872 0.9895 0.6405; neighbours 3 Ta at 1.98–2.24 Å
O ×4 at 0.4342 0.5297 0.9843; neighbours 1 P at 1.53 Å, 1 Ta at 2.03 Å
O ×4 at 0.4499 0.9672 0.8841; neighbours 1 P at 1.53 Å, 1 Ta at 2.03 Å
O ×4 at 0.4467 0.4984 0.5627; neighbours 2 Ta at 1.82–1.99 Å
O ×4 at 0.4902 0.4906 0.2098; neighbours 2 Ta at 1.80–2.06 Å
Volume 462.7 Å³ per formula unit, formation energy -10223 kJ/mol

---

### ZrS3
Space group P2_1/m (No. 11), 8 atoms in the conventional cell
Cell: a = 5.116 Å, b = 3.613 Å, c = 8.935 Å, β = 97.46 °
Zr ×2 at 0.7850 0.7500 0.6554; neighbours 8 S at 2.60–2.71 Å
S ×2 at 0.3745 0.7500 0.1668; neighbours 1 S at 2.07 Å, 2 Zr at 2.61 Å
S ×2 at 0.7374 0.2500 0.4449; neighbours 4 Zr at 2.60–2.71 Å
S ×2 at 0.0297 0.2500 0.8298; neighbours 1 S at 2.07 Å, 2 Zr at 2.60 Å
Volume 81.9 Å³ per formula unit, formation energy -549 kJ/mol

---

### C3N
Space group Imma (No. 74), 16 atoms in the conventional cell
Cell: a = 6.319 Å, b = 6.777 Å, c = 3.341 Å
C ×4 at 0.5000 0.7500 0.6758; neighbours 1 N at 1.33 Å, 2 C at 1.43 Å
C ×8 at 0.5000 0.9000 0.9790; neighbours 2 C at 1.36–1.43 Å, 1 N at 1.43 Å
N ×4 at 0.0000 0.7500 0.2214; neighbours 3 C at 1.33–1.43 Å
Volume 35.8 Å³ per formula unit, formation energy 281 kJ/mol

---

### AlH16C2P2N3O8
Space group P2_12_12_1 (No. 19), 256 atoms in the conventional cell
Cell: a = 8.417 Å, b = 16.641 Å, c = 17.171 Å